Now more than ever, facility managers need to consider hygiene practices for worker health and safety—especially in the restrooms. The need for clean, hygienic, and safe restroom environments has never been greater due to the unprecedented spread—and lingering presence—of coronavirus.

(a table of results from elsewhere)
~~~
Calculated bonds broken and formed (gas phase, 298.15 K, bond dissociation enthalpies in kcal/mol, from a machine-learned potential, ±0.7 kcal/mol)

CC#CC1C=CC(c2ccc(OC)cc2)C=C1 + O (water) → CC#CO + COc1ccc(C2C=CCC=C2)cc1: ΔH 20.5 kcal/mol
  broken: C-C in CC#CC1C=CC(c2ccc(OC)cc2)C=C1 98.3, O-H in O (water) 118.6
  formed: C-O in CC#CO 120.5, C-H in COc1ccc(C2C=CCC=C2)cc1 75.9
~~~

Restrooms are unique in that they are tight, enclosed spaces; have multiple touchpoints (about 10 in a single visit); and utilize water and paper products that can potentially create mess, slips, and falls and breed bacteria.
Still, restrooms are used by many throughout the day, and their condition can either make or break the restroom users’ impression of the overall facility.
In fact, in 2021, 69% of Americans said they would spend more money at a business with a clean and well-maintained restroom, according to the Healthy Handwashing Survey by Bradley Corp. Clearly, the stakes are high when it comes to the maintenance of restrooms.
Today’s facilities are not only following CDC guidance for cleaning and disinfection procedures for restrooms, but also implementing new maintenance procedures and renovating their restrooms with new technologies and products to reduce the spread of germs and help reassure customers their facilities are healthy and safe.
Here are some ways to fast-track infection control in commercial restrooms:
Limit Germs and Promote Cleanliness
Facility managers know all too well that people go out of their way to avoid germs in public restrooms. A fair number of restroom users use their foot to flush the toilet, hover over the toilet seat, and use hip bumps to open and close doors. Unfortunately, some of these actions can jeopardize cleanliness and wreak havoc on equipment.
The Healthy Handwashing survey found that the most popular germ-evasive measure adopted by 63% of Americans is using paper toweling to avoid contact with restroom flushers, faucets, and doors. Therefore, keeping paper towels and waste containers near doorways is a good idea so people can throw the paper towels away upon exiting.

Installing hand sanitizers outside restrooms is another way people can sanitize their hands upon entering and leaving the restroom. Today’s hand sanitizer dispensers can be specified in deck, wall, and stand mounts for multiple needs near restrooms and throughout buildings.
Posting signs in restrooms can be a powerful facility management tool. Further, signage regarding handwashing reminders and cleaning/disinfection protocol will help reassure customers that the facility is taking steps to ensure a clean environment and cares about keeping them safe. Also, consider posting cleaning schedules that are updated and initialed by staff—the Healthy Handwashing Survey found that 81% of Americans consider them to be believable. For private bathrooms that were just cleaned, displaying a seal on the door with a note about it being cleaned is a nice personal touch.
Upgrade to No-Touch Fixtures

Industry research shows that touchless fixtures, which have been growing in popularity for years due to their hygienic no-touch design and ease of use, are held in high esteem by most Americans. According to the Healthy Handwashing Survey:
- 84% believe it’s important that public restrooms are equipped with touchless fixtures.
- Making everything touchless is Americans’ number-one requested improvement in restrooms (cleaning/restocking is second).
- 69% are more likely to return to a business if it has touchless fixtures in its restrooms.
- 56% say lack of touchless restroom fixtures convey a negative impression of the overall business.
Fortunately, as the demand for touchless fixtures has increased, the mechanicals used in sensored technology have been greatly improved. While some older touchless models include sensors that deliver spotty soap and water activations, today’s designs incorporate advanced sensing technology ensuring continuous and reliable washing.
Other smart technologies like voice command and IoT are other up-and-coming hands-free technologies for restrooms. Automatic door openers typically seen to support accessible design are now also being implemented in locations to prevent hand-surface contact.
Prevent Wet Floors
Water dripping from hands onto floors can cause slips and falls, as well as breed bacteria. To avoid wet floors, locate soap and drying options—and trash containers—close to sinks so people needn’t move from the sink with dripping wet hands.

Newer touch-free all-in-one handwashing models, which combine touch-free soap, water, and a hand dryer in one unit, are further improving user accessibility and convenience—and restroom cleanliness and safety. These integrated models are engineered so that the hand dryer and basin work together to keep water inside the basin, eliminating the dripping and splashing of water on floors, walls, backsplashes, and down users’ arms to keep floors drier and safer.
Use Surface Materials that Don’t Support Microbial Growth
For sinks, using smooth and nonporous materials with seamless construction like solid surface and natural quartz helps prevent bacteria, mold, and delamination accumulation and growth. These materials can be easily cleaned, disinfected, repaired, and reused, and they have a longer lifecycle. These sustainable materials are cast-formed so they are able to be specified in many attractive shapes and forms. For multi-user restrooms, new washbasin designs with increased space between the handwashing areas allow for social distancing while washing hands.

For soap and faucet fixtures, PVD coatings are not only a more sustainable way to finish metals than traditional electroplating; they are inherently antimicrobial. These popular and attractive finishes are produced with physical vapor deposition (PVD), an advanced process that creates a molecular bond to the fixture, creating a resilient coating that will not corrode or fade.
Clearly, there is no single solution today to make restrooms completely germ-free, so facility managers and designers are experimenting with a variety of functional changes and upgrades. But one thing is for sure: Just like the iPod forever changed music and 9/11 changed air travel, COVID will forever change public bathroom design and maintenance. Fortunately, there are many new solutions that are being fast-tracked to provide users with a safe and healthy public bathroom experience.
Kris Alderson is senior marketing manager at Bradley Corp., a manufacturer of commercial plumbing fixtures, washroom accessories, restroom partitions, emergency fixtures, and solid plastic lockers. (All images courtesy of Bradley Corp.)